Power of Using Video in Your Sales Strategy

<<<
Proton affinities, calculated (isolated molecules, 298.15 K, ±2 kJ/mol)

**OB(O)N1CCCCC1**

ion formed	atom	proton affinity (kJ/mol)
OB(O)[NH+]1CCCCC1	N	931.8
OB([OH2+])N1CCCCC1	O	780.5

**C[Si](C)(C)C(O)CC(F)F**

ion formed	atom	proton affinity (kJ/mol)
C[Si](C)(C)C([OH2+])CC(F)F	O	827.0

**C=CCCc1cccc(OC(C)=O)c1**

ion formed	atom	proton affinity (kJ/mol)
C=CCCc1cccc(OC(C)=[OH+])c1	O	857.0
C=CCCc1cccc([OH+]C(C)=O)c1	O	775.2

**O=C(O)CC(O)C=CO**

ion formed	atom	proton affinity (kJ/mol)
O=C(O)CC([OH2+])C=CO	O	860.9
OC=CC(O)CC(O)=[OH+]	O	854.1
>>>
The page goes on here.

Power of Using Video in Your Sales Strategy

If you are updated with the latest digital marketing trends, you likely know that video is one of the best forms of content. Marketers often use it to deliver a high return on investment (ROI) and promote better user engagement. However, video is not just great for marketing—it’s also a helpful tool you should leverage in your sales strategy.

Nowadays, companies are turning to add to their sales funnel strategies offering solutions for using video in sales because of how powerful this tool is in closing sales. Videos today are not just used for product launches and demos but all stages of the sales cycle. If you are not too familiar with them, here is some information on why and how you should use video in sales.

Why You Should Use Video in Sales

In today’s digital and virtual world, videos stand out because they allow you to mimic real-life conversations where you talk with prospective clients face-to-face. Given the uncertainty of when you can return to in-person sales meetings, using videos can help you establish that same connection and stay in touch with your customers to maintain consistently high sales.

Now that people are using videos more than ever, it makes sense to incorporate this into your sales strategy. Aside from being able to recreate the direct contact experience, here are other reasons why you should use video in sales:

  • Visual. Videos are visual, allowing you to showcase and pitch your product more effectively.
  • Attention-Grabbing. Videos are more effective in catching users’ attention. Statistics show that 71% of salespeople find video emails to be more effective than text email.
  • Personalisable. Thanks to digital tools today, you can easily personalise videos to provide tailored messages for prospective clients. This allows you to stand out and create more memorable pitches or emails amid a pool of many other offers.
  • Engaging. Videos address one of the major pain points in the sales process: engagement. They are much more entertaining than pure text, so using videos in your sales emails can help increase open rates and responses.

How to Use Video in Sales

With so many available you can explore facilities providing solutions for using videos in sales, you might consider how your sales representatives can utilise them. To help you with this, here’s a quick guide outlining how you can use video in different stages of the sales cycle.

  • Prospecting

Videos are known to be highly effective in the initial prospecting stage, where your brand is still unknown, and you try to grab a user’s attention. You can introduce your company and value proposition, then add a call-to-action to direct interested users to the next stage.

  • Nurturing

Once you generate interest and start a conversation with users, you can nurture the lead by creating personalised videos. Here, the goal is to establish a deeper connection with the customer and explain your value proposition more in detail. At this point, you should sell your product or service and talk about how it addresses their pain points.

  • Closing

Even after securing a deal, you can use videos in the closing stage. At this point, videos are useful for walking clients through the contract terms and giving them details about contacting customer service.

Videos are undoubtedly powerful tools you can use to boost your sales and attract more customers. However, creating sales videos is not as straightforward as it sounds. The best video messages are authentic, engaging, and visually appealing, so you can look for tools to help you create high-quality videos for your clients.